**Input**
/*
Solid-state reactions, energies at 0 K (computed, from a machine-learned potential)

3 CaS + 2 AlCl3 ⟶ 3 CaCl2 + Al2S3   -194 ± 30 kJ/mol
K2S + 2 AgI ⟶ 2 KI + Ag2S   -200 ± 15 kJ/mol
3 Ag2S + 2 GaCl3 ⟶ 6 AgCl + Ga2S3   -50 ± 40 kJ/mol
*/

**To do**
Write out the line before this that has "AgCl".

**Result**
3 Ag2S + 2 GaCl3 ⟶ 6 AgCl + Ga2S3   -50 ± 40 kJ/mol